Gambling is a risky activity involving the wagering of something of value for a chance at winning a prize. This activity can be an addictive behavior, which is why it is important to recognize the signs of gambling addiction. If you suspect that you have a gambling addiction, treatment is available to help you overcome your problem and live a healthier life.
/*
Relaxed crystal structures (computed, from a machine-learned potential, ±0.05 eV/atom)

### Be8NbCr3
Space group P3m1 (No. 156), 12 atoms in the conventional cell
Cell: a = 4.330 Å, c = 7.099 Å
Be ×1; neighbours 6 Be at 2.20–2.26 Å, 3 Nb at 2.54 Å, 3 Cr at 2.55 Å
Be ×1; neighbours 6 Be at 2.14 Å, 6 Cr at 2.54 Å
Be ×3; neighbours 6 Be at 2.12–2.26 Å, 4 Cr at 2.50–2.66 Å, 2 Nb at 2.57 Å
Be ×3; neighbours 6 Be at 2.13–2.21 Å, 5 Cr at 2.47–2.52 Å, 1 Nb at 2.58 Å
Nb ×1; neighbours 12 Be at 2.54–2.58 Å, 4 Cr at 2.68 Å
Cr ×1; neighbours 12 Be at 2.52–2.66 Å, 1 Cr at 2.56 Å, 3 Nb at 2.68 Å
Cr ×1; neighbours 12 Be at 2.50–2.54 Å, 4 Cr at 2.56–2.65 Å
Cr ×1; neighbours 12 Be at 2.47–2.54 Å, 3 Cr at 2.65 Å, 1 Nb at 2.69 Å
Volume 115.3 Å³ per formula unit, formation energy -0.188 eV/atom

---

### BeCrO4
Space group P-1 (No. 2), 12 atoms in the conventional cell
Cell: a = 4.835 Å, b = 4.905 Å, c = 7.225 Å, α = 82.06 °, β = 70.99 °, γ = 67.46 °
Be ×2; neighbours 4 O at 1.61–1.66 Å
Cr ×2; neighbours 4 O at 1.57–1.75 Å
O ×2; neighbours 1 Be at 1.61 Å, 1 Cr at 1.65 Å
O ×2; neighbours 1 Cr at 1.57 Å
O ×2; neighbours 2 Be at 1.62–1.66 Å, 1 Cr at 1.75 Å
O ×2; neighbours 1 Be at 1.61 Å, 1 Cr at 1.65 Å
Volume 74.8 Å³ per formula unit, formation energy -2.035 eV/atom

---

### Be3Cr2Si3O12
Space group P2_1/c (No. 14), 80 atoms in the conventional cell
Cell: a = 7.864 Å, b = 7.334 Å, c = 15.636 Å, β = 120.07 °
Be ×4; neighbours 4 O at 1.51–1.72 Å
Be ×4; neighbours 4 O at 1.52–1.78 Å
Be ×4; neighbours 4 O at 1.51–1.76 Å
Cr ×4; neighbours 6 O at 1.93–2.11 Å
Cr ×4; neighbours 6 O at 1.92–2.07 Å
Si ×4; neighbours 4 O at 1.56–1.69 Å
Si ×4; neighbours 4 O at 1.56–1.69 Å
Si ×4; neighbours 4 O at 1.56–1.69 Å
O ×4; neighbours 1 Si at 1.64 Å, 1 Be at 1.65 Å, 1 Cr at 1.98 Å
O ×4; neighbours 1 Si at 1.63 Å, 1 Be at 1.64 Å, 1 Cr at 1.95 Å
O ×4; neighbours 1 Be at 1.62 Å, 1 Si at 1.64 Å, 1 Cr at 1.93 Å
O ×4; neighbours 1 Be at 1.62 Å, 1 Si at 1.64 Å, 1 Cr at 1.92 Å
O ×4; neighbours 1 Si at 1.65 Å, 1 Be at 1.66 Å, 1 Cr at 1.99 Å
O ×4; neighbours 1 Si at 1.69 Å, 1 Be at 1.78 Å, 2 Cr at 2.06–2.11 Å
O ×4; neighbours 1 Si at 1.64 Å, 1 Be at 1.65 Å, 1 Cr at 1.99 Å
O ×4; neighbours 1 Be at 1.52 Å, 1 Si at 1.56 Å
O ×4; neighbours 1 Be at 1.51 Å, 1 Si at 1.56 Å
O ×4; neighbours 1 Be at 1.51 Å, 1 Si at 1.56 Å
O ×4; neighbours 1 Si at 1.69 Å, 1 Be at 1.72 Å, 2 Cr at 2.07 Å
O ×4; neighbours 1 Si at 1.69 Å, 1 Be at 1.76 Å, 2 Cr at 2.05–2.10 Å
Volume 195.1 Å³ per formula unit, formation energy -2.805 eV/atom

-----

# Crystal structures (calculated, from a machine-learned potential, ±0.05 eV per atom)

Cu2Fe5P6O24
Space group P-1 (No. 2), 37 atoms in the conventional cell
Cell: a = 6.243 Å, b = 7.909 Å, c = 9.266 Å, α = 105.48 °, β = 107.86 °, γ = 101.01 °
Fe ×2 at 0.3857 0.4536 0.1181; neighbours 6 O at 1.85–2.10 Å
Fe ×2 at 0.0492 0.7211 0.5246; neighbours 6 O at 1.88–2.15 Å
Fe ×1 at 0.0000 0.0000 0.0000; neighbours 6 O at 2.01–2.24 Å
Cu ×2 at 0.7381 0.1932 0.7293; neighbours 5 O at 1.92–2.22 Å
P ×2 at 0.3990 0.2294 0.3726; neighbours 4 O at 1.51–1.55 Å
P ×2 at 0.2339 0.1457 0.7727; neighbours 4 O at 1.49–1.56 Å
P ×2 at 0.9068 0.4075 0.1679; neighbours 4 O at 1.49–1.55 Å
O ×2 at 0.1230 0.5359 0.1621; neighbours 1 P at 1.55 Å, 1 Fe at 1.99 Å, 1 Cu at 1.99 Å
O ×2 at 0.7913 0.0545 0.2923; neighbours 1 P at 1.49 Å, 1 Fe at 1.92 Å
O ×2 at 0.6356 0.2376 0.4940; neighbours 1 P at 1.53 Å, 1 Fe at 2.00 Å, 1 Cu at 2.22 Å
O ×2 at 0.2474 0.2746 0.4683; neighbours 1 P at 1.51 Å, 1 Fe at 1.88 Å
*/
People who are at a higher risk for developing gambling disorder are those who have a family history of substance abuse, a mental health condition like depression or bipolar, or a behavioral addiction such as eating disorders or gambling. It is also more common among young adults and men, and can be exacerbated by certain lifestyle factors, such as being under financial strain or having a low self-esteem.
The negative effects of gambling can be seen on a personal, interpersonal, and societal level. On a personal level, gambling may cause an increase in debt, loss of control, or feelings of sadness and depression. On an interpersonal level, it can cause arguments and tension with friends and family. At a community/society level, it can cause economic impact such as increased spending in casinos and tourism.
Pasted in at this point: a data listing
# Relaxed crystal structures (computed, ±0.03 eV/atom)

Sb2P3O12
Space group R-3 (No. 148), 102 atoms in the conventional cell
Cell: a = 8.294 Å, c = 22.655 Å
Sb ×6; neighbours 6 O at 2.04–2.15 Å
Sb ×6; neighbours 6 O at 1.94 Å
P ×18; neighbours 4 O at 1.51–1.55 Å
O ×18; neighbours 1 P at 1.55 Å, 1 Sb at 1.95 Å
O ×18; neighbours 1 P at 1.55 Å, 1 Sb at 1.94 Å
O ×18; neighbours 1 P at 1.52 Å, 1 Sb at 2.04 Å
O ×18; neighbours 1 P at 1.51 Å, 1 Sb at 2.15 Å
Volume 224.9 Å³ per formula unit, formation energy -2.051 eV/atom

SbP2O7
Space group Pna2_1 (No. 33), 80 atoms in the conventional cell
Cell: a = 7.966 Å, b = 16.097 Å, c = 7.997 Å
Sb ×4; neighbours 6 O at 1.93–1.95 Å
Sb ×4; neighbours 5 O at 2.04–2.42 Å
P ×4; neighbours 4 O at 1.47–1.59 Å
P ×4; neighbours 4 O at 1.47–1.61 Å
P ×4; neighbours 4 O at 1.48–1.56 Å
P ×4; neighbours 4 O at 1.50–1.59 Å
O ×4; neighbours 1 P at 1.47 Å, 1 Sb at 2.42 Å
O ×4; neighbours 1 P at 1.54 Å, 1 Sb at 1.94 Å
O ×4; neighbours 2 P at 1.59 Å
O ×4; neighbours 1 P at 1.50 Å, 1 Sb at 2.11 Å
O ×4; neighbours 1 P at 1.54 Å, 1 Sb at 1.94 Å
O ×4; neighbours 1 P at 1.53 Å, 1 Sb at 1.93 Å
O ×4; neighbours 1 P at 1.53 Å, 1 Sb at 1.94 Å
O ×4; neighbours 1 P at 1.56 Å, 1 Sb at 1.93 Å
O ×4; neighbours 1 P at 1.47 Å
O ×4; neighbours 1 P at 1.54 Å, 1 Sb at 1.95 Å
O ×4; neighbours 2 P at 1.56–1.61 Å
O ×4; neighbours 1 P at 1.48 Å, 1 Sb at 2.24 Å
O ×4; neighbours 1 P at 1.51 Å, 1 Sb at 2.04 Å
O ×4; neighbours 1 P at 1.52 Å, 1 Sb at 2.17 Å
Volume 128.2 Å³ per formula unit, formation energy -2.166 eV/atom

-----

Relaxed crystal structures (computed, machine-learned potential, ±0.05 eV per atom)

SmVO3
Space group Pm-3m (No. 221), 5 atoms in the conventional cell
Cell: a = 3.823 Å
Sm ×1 at 0.5000 0.5000 0.5000
V ×1 at 0.0000 0.0000 0.0000
O ×3 at 0.5000 0.0000 0.0000
Volume 55.9 Å³ per formula unit, formation energy -15.49 eV per formula unit

K2HgAlBr6
Space group Fm-3m (No. 225), 40 atoms in the conventional cell
Cell: a = 10.764 Å
K ×8 at 0.2500 0.2500 0.2500
Al ×4 at 0.0000 0.0000 0.5000
Hg ×4 at 0.0000 0.0000 0.0000
Br ×24 at 0.2319 0.5000 0.0000
Volume 311.8 Å³ per formula unit, formation energy -12.75 eV per formula unit

SrCo2Te3Cl2O8
Space group P2_1/c (No. 14), 64 atoms in the conventional cell
Cell: a = 6.619 Å, b = 9.017 Å, c = 18.891 Å, β = 106.29 °
Sr ×4 at 0.4844 0.1149 0.2261
Co ×4 at 0.1912 0.9526 0.3192
Co ×4 at 0.9399 0.2494 0.3250
Te ×4 at 0.2223 0.4230 0.1117
Te ×4 at 0.9065 0.1037 0.1346
Te ×4 at 0.5449 0.7839 0.1044
Cl ×4 at 0.2613 0.5992 0.9493
Cl ×4 at 0.9104 0.8085 0.0431
O ×4 at 0.6427 0.2430 0.8394
O ×4 at 0.5072 0.9193 0.3227
O ×4 at 0.1638 0.7264 0.2953
O ×4 at 0.6304 0.5238 0.6399
O ×4 at 0.1745 0.2282 0.1405
O ×4 at 0.7599 0.8152 0.6751
O ×4 at 0.9094 0.4747 0.2995
O ×4 at 0.8934 0.0180 0.3208
Volume 270.6 Å³ per formula unit, formation energy -24.63 eV per formula unit

Rb7Th2P6Se21
Space group P-1 (No. 2), 72 atoms in the conventional cell
Cell: a = 11.465 Å, b = 12.269 Å, c = 16.096 Å, α = 87.01 °, β = 74.95 °, γ = 88.35 °
Rb ×2 at 0.5206 0.9960 0.1788
Rb ×2 at 0.4148 0.8287 0.5928
Rb ×2 at 0.0689 0.1663 0.8923
Rb ×2 at 0.6371 0.2969 0.9865
Rb ×2 at 0.9629 0.9873 0.6510
Rb ×2 at 0.2731 0.5082 0.7468
Rb ×2 at 0.7222 0.3048 0.6821
Th ×2 at 0.1980 0.3655 0.4912
Th ×2 at 0.1437 0.3153 0.1457
P ×2 at 0.5958 0.6530 0.7524
P ×2 at 0.2230 0.0208 0.0828
P ×2 at 0.4259 0.2226 0.6492
P ×2 at 0.9176 0.4620 0.9926
P ×2 at 0.0789 0.6437 0.5918
P ×2 at 0.7451 0.8516 0.3598
Se ×2 at 0.9630 0.4985 0.6126
Various studies have investigated the economic impact of gambling, but most focus only on economic benefits and ignore costs. This is due to the fact that many of the costs associated with gambling are intangible and difficult to measure, resulting in them being overlooked. A better approach is to consider both intangible and tangible impacts, as described by Williams et al.
Intangible impacts are those that cannot be directly measured or quantified in dollar terms, and include things such as environmental impact, social costs, and indirect costs. For example, construction of a casino might destroy a wetland habitat. This is an environmental cost that can be hard to quantify, but would need to be paid for in some way in order to offset the negative impact of the casino.
Social costs are those that affect the gambler’s relationships with others and are not a direct result of gambling activity. These can include feelings of shame and guilt, lack of trust, and a sense of betrayal. They can also include emotional distance and a feeling of being excluded. In some cases, friends and family of a gambler who has a gambling addiction may feel they have been taken advantage of by the addict and can become angry and resentful. This can lead to a cycle of betrayal and guilt, which further fuels the desire to gamble. Treatment for gambling addiction includes counseling and therapy, such as cognitive-behavioral and support groups like Gamblers Anonymous. In some cases, inpatient or residential treatment is necessary. These programs can provide the time and structure needed to re-establish healthy relationships, develop a positive self-image, and learn how to control impulses and finances.